Nº 7/05
To commemorate International Women’s Day, the Special Rapporteurship on the Rights of Women of the Inter-American Commission on Human Rights salutes all women. This year, International Women’s Day is particularly relevant. 2005 marks the tenth anniversary of the adoption of the Beijing Platform of Action and the entry into force of the Inter-American Convention on the Prevention, Punishment and Eradication of Violence Against Women (the “Convention of Belém do Pará”), instruments that reaffirmed gender equality and the human right of all women to live free from violence. In the Americas, this March 8th offers us the opportunity to celebrate and remember these achievements, as well as to reflect on the state of progress concerning the respect for women’s rights and the challenges that persist.
During these 10 years, there have been important advances in the defense of women’s rights. Most Member States of the Organization of American States have ratified the Convention of Belém do Pará, as well as the Convention on the Elimination of all Forms of Discrimination Against Women, and have adopted a legal framework to confront problems such as domestic and intra-family violence.
Despite these achievements, we are still confronting great challenges in the protection of women’s rights, such as the prevalence of different forms of violence and discrimination, as well as limited access to justice. The Women’s Rapporteurship has received information indicating that between 20 to 50% of women in the hemisphere have been victims of violence by their partners. Additionally, 33% of women between the ages of 16 and 49 have been victims of sexual harassment, and approximately 45% have been threatened with acts of violence.
On the other hand, women’s access to justice is still limited by factors such as insufficient access to legal representation that is free and adequate, the limited knowledge of those charged with administering justice, and the discrimination faced by women from ethnic and racial groups in the judicial system.
It is crucial that legal and policy achievements translate into concrete results for women in the Americas. To achieve this goal, we need collaboration and commitment from a variety of actors and entities. Among these, we highlight the importance and efforts of the States, civil society organizations and networks, regional and international agencies, the academic sector and the media.
During this International Women’s Day, the Special Rapporteur for Women’s Rights, Susana Villarán, reiterates her commitment to promote the advancement of women’s rights and gender equality in the region, through the use of the instruments offered by the Inter-American System of Human Rights. The promotion of equality and the elimination of all forms of discrimination are essential to achieve the protection of human rights and the consolidation of democracy in our hemisphere.
Washington, D.C., March 8, 2005

Keep only the lines below with "COc1ncns1".

____________
# Proton affinities, calculated (gas phase, 298.15 K, ±0.4 kcal/mol)

## COc1ncnnc1N(CC(C)(C)CC(C)(C)C)C(=O)[N+](=O)[O-]

ion formed: atom, proton affinity (kcal/mol)
COc1nc[nH+]nc1N(CC(C)(C)CC(C)(C)C)C(=O)[N+](=O)[O-]: N, 217.6
COc1ncn[nH+]c1N(CC(C)(C)CC(C)(C)C)C(=O)[N+](=O)[O-]: N, 211.2
COc1[nH+]cnnc1N(CC(C)(C)CC(C)(C)C)C(=O)[N+](=O)[O-]: N, 199.0

## COc1ncno1

COc1[nH+]cno1: N, 204.3
COc1nc[nH+]o1: N, 198.7
C[OH+]c1ncno1: O, 157.7

## COc1ncns1

COc1[nH+]cns1: N, 209.6
COc1nc[nH+]s1: N, 208.2
C[OH+]c1ncns1: O, 165.3
____________

## COc1ncns1